
Critical Resistance presented 3 workshops at the 2018 International Conference On Penal Abolition in London.

Resources from CR workshops are also available below for your use.

Abolitionist Strategy & Vision – 

In this workshop, we will introduce CR’s motivating definitions of the prison industrial complex and abolition, and then share our principles for organizing an abolitionist campaign. As we discuss our “7 Easy Steps to Abolition,” we will highlight different pieces of our chapters’ current work and invite participants to discuss how our work applies our own principles (or doesn’t). Participants will also have a chance to design an abolitionist campaign that applies to their own community, using our tools as a guide. Participants will leave with a more concrete sense of how abolition can be put into practice, and how it can take place at every scale. This is also a space where everyone is welcome to share challenges and victories from their own work so that we can grow together as a global movement.

Anti-policing Strategies in Campaigns for Community Care and Health  –

We will share an overview of projects and campaigns promoting community care and health decoupled from policing. Portland Chapter will share the strategies of the Care Not Cops campaign for mobilizing in opposition to police bureau funding increases, resisting liberal reforms, and raising public awareness of how increased police presence and funding for the purposes of protecting businesses and private property harms communities. Oakland chapter will share on our work through the Oakland Power Projects, specifically the Anti-Policing Health Worker Cohort, which mobilizes health workers to skill up communities to respond to health-related emergencies without calling the cops. CR-OAK will also discuss our work in the Stop Urban Shield campaign to end a police/SWAT militarization program in the Bay Area. We aim to generate new strategies, discuss how we can support each other’s work, and consider ways of adapting existing strategies to strengthen anti-policing campaigns.

Next comes numbers from a calculation. The piece continues afterwards.
~~~
Bond dissociation enthalpy by substituent (calculated, isolated molecules, 298.15 K, from a machine-learned potential, ±0.5 kcal/mol)

substituent         molecule                 product                          bond dissociation enthalpy (kcal/mol)
cyanomethyl         C=Cc1ccc(CC#N)o1         C=Cc1c[c]c(CC#N)o1 + [H]         119.3
tert-butyl          C=Cc1ccc(C(C)(C)C)o1     C=Cc1c[c]c(C(C)(C)C)o1 + [H]     119.6
cyclopropyl         C=Cc1ccc(C2CC2)o1        C=Cc1c[c]c(C2CC2)o1 + [H]        119.7
aminomethyl         C=Cc1ccc(CN)o1           C=Cc1c[c]c(CN)o1 + [H]           119.8
H                   C=Cc1ccco1               C=Cc1c[c]co1 + [H]               119.9
formyl              C=Cc1ccc(C=O)o1          C=Cc1c[c]c(C=O)o1 + [H]          120.5
carboxy             C=Cc1ccc(C(=O)O)o1       C=Cc1c[c]c(C(=O)O)o1 + [H]       120.8
phosphono           C=Cc1ccc(P(=O)(O)O)o1    C=Cc1c[c]c(P(=O)(O)O)o1 + [H]    121.0
dimethylphosphoryl  C=Cc1ccc(P(C)(C)=O)o1    C=Cc1c[c]c(P(C)(C)=O)o1 + [H]    121.2
methylsulfonyloxy   C=Cc1ccc(OS(C)(=O)=O)o1  C=Cc1c[c]c(OS(C)(=O)=O)o1 + [H]  121.9
mercapto            C=Cc1ccc(S)o1            C=Cc1c[c]c(S)o1 + [H]            122.1
phosphonooxy        C=Cc1ccc(OP(=O)(O)O)o1   C=Cc1c[c]c(OP(=O)(O)O)o1 + [H]   122.3

substituent     molecule                     product                             bond dissociation enthalpy (kcal/mol)
2-thienyl       CC(=O)Oc1cccc(Cc2cccs2)c1    CC(=O)Oc1c[c]ccc1 + [CH2]c1cccs1    88.6
propynyl        CC#CCc1cccc(OC(C)=O)c1       [CH2]C#CC + CC(=O)Oc1c[c]ccc1       90.5
amino           CC(=O)Oc1cccc(CN)c1          CC(=O)Oc1c[c]ccc1 + [CH2]N          95.7
acetyl          CC(=O)Cc1cccc(OC(C)=O)c1     [CH2]C(C)=O + CC(=O)Oc1c[c]ccc1     97.8
ethyl           CCCc1cccc(OC(C)=O)c1         [CH2]CC + CC(=O)Oc1c[c]ccc1         103.4
H               CC(=O)Oc1cccc(C)c1           CC(=O)Oc1c[c]ccc1 + [CH3]           103.5
2-oxopropyl     CC(=O)CCc1cccc(OC(C)=O)c1    [CH2]CC(C)=O + CC(=O)Oc1c[c]ccc1    104.0
cyanomethyl     CC(=O)Oc1cccc(CCC#N)c1       CC(=O)Oc1c[c]ccc1 + [CH2]CC#N       104.3
carboxymethyl   CC(=O)Oc1cccc(CCC(=O)O)c1    CC(=O)Oc1c[c]ccc1 + [CH2]CC(=O)O    104.9
hydroxymethyl   CC(=O)Oc1cccc(CCO)c1         CC(=O)Oc1c[c]ccc1 + [CH2]CO         105.3
benzyl          CC(=O)Oc1cccc(CCc2ccccc2)c1  CC(=O)Oc1c[c]ccc1 + [CH2]Cc1ccccc1  105.6
2-hydroxyethyl  CC(=O)Oc1cccc(CCCO)c1        CC(=O)Oc1c[c]ccc1 + [CH2]CCO        106.0

substituent   molecule                product                          bond dissociation enthalpy (kcal/mol)
allyl         C=CCCC(CC=O)C(C)(C)C    C=CCCC([CH]C=O)C(C)(C)C + [H]    88.5
chloromethyl  CC(C)(C)C(CC=O)CCCl     CC(C)(C)C([CH]C=O)CCCl + [H]     88.7
H             CC(CC=O)C(C)(C)C        CC([CH]C=O)C(C)(C)C + [H]        89.5
formyl        CC(C)(C)C(CC=O)CC=O     CC(C)(C)C([CH]C=O)CC=O + [H]     89.6
propynyl      CC#CCC(CC=O)C(C)(C)C    CC#CCC([CH]C=O)C(C)(C)C + [H]    89.8
carboxy       CC(C)(C)C(CC=O)CC(=O)O  CC(C)(C)C([CH]C=O)CC(=O)O + [H]  90.6

* * *

Calculated bond lengths and angles (gas phase, atoms numbered as in the SMILES, hydrogens last)

C=CCCSCN

bond: length (Å)
- C1=C2: 1.332
- C2-C3: 1.497
- C3-C4: 1.527
- C4-S5: 1.805
- S5-C6: 1.826
- C6-N7: 1.442

angle: value (degrees)
- C1-C2-C3: 124.4
- C2-C3-C4: 111.2
- C3-C4-S5: 114.4
- C4-S5-C6: 100.4
- S5-C6-N7: 117.5

N#CC#Cn1nnc(OCC(=O)c2ccsc2)n1

bond: length (Å)
- N1#C2: 1.161
- C2-C3: 1.373
- C3#C4: 1.205
- C4-N5: 1.343
- N5:N6: 1.347
- N6:N7: 1.290
- N7:C8: 1.364
- C8-O9: 1.320
~~~
(end of the data)

Anti-Imprisonment – 

Organizers from anti-imprisonment campaigns and projects will share organizing strategies CR has used for prison and jail abolition work and examine some of our successes and challenges. We will give examples of our efforts to organize with imprisoned people across walls and together examine parallels and differences in international organizing strategies to think about how the PIC – and our resistance to it – crosses borders and nations.

Please credit Critical Resistance when using materials below.

General CR Materials:

What is CR?
What is Abolition?
Workshop Definitions (PDF, Word Doc)

Workshop Materials:

Abolitionist Strategy & Vision

Seven Steps for Abolition

## Enthalpies of isomers of C16H12N4O2 (calculated, isolated molecules, 298.15 K, machine-learned potential, ±0.3 kcal/mol)

{"isomer": "O=Cc1nnc(/C=C/C(=O)Nc2ccc3ccccc3c2)[nH]1", "relative_enthalpy_kcal_per_mol": 3.4}
{"isomer": "O=Cc1nnc(/C=C\\C(=O)Nc2ccc3ccccc3c2)[nH]1", "relative_enthalpy_kcal_per_mol": 0.0}

-----

## Conformers (computed, isolated molecules, atoms numbered as in the SMILES, hydrogens last, ±0.1 kcal/mol)

### CC(=O)NCO/C=C\OC(C)=O

{"conformer": "1", "shape": "C1-C2-N4-C5 175°; C2-N4-C5-O6 -97°; N4-C5-O6-C7 71°; C5-O6-C7-C8 -173°; C7-C8-O9-C10 179°", "energy_above_the_lowest_kcal_per_mol": 0.00}
{"conformer": "2", "shape": "C1-C2-N4-C5 174°; C2-N4-C5-O6 -115°; N4-C5-O6-C7 64°; C5-O6-C7-C8 42°; C7-C8-O9-C10 -157°", "energy_above_the_lowest_kcal_per_mol": 0.86}
{"conformer": "3", "shape": "C1-C2-N4-C5 13°; C2-N4-C5-O6 72°; N4-C5-O6-C7 72°; C5-O6-C7-C8 0°; C7-C8-O9-C10 175°", "energy_above_the_lowest_kcal_per_mol": 1.71}
{"conformer": "4", "shape": "C1-C2-N4-C5 8°; C2-N4-C5-O6 72°; N4-C5-O6-C7 67°; C5-O6-C7-C8 165°; C7-C8-O9-C10 -177°", "energy_above_the_lowest_kcal_per_mol": 3.17}
{"conformer": "5", "shape": "C1-C2-N4-C5 15°; C2-N4-C5-O6 72°; N4-C5-O6-C7 179°; C5-O6-C7-C8 160°; C7-C8-O9-C10 -179°", "energy_above_the_lowest_kcal_per_mol": 3.45}

### Cc1ccc([C@@H](F)C[N+](=O)[O-])cc1

{"conformer": "1", "shape": "C4-C5-C6-F7 150°; C5-C6-C8-N9 176°; C6-C8-N9-O10 129°", "energy_above_the_lowest_kcal_per_mol": 0.00}
{"conformer": "2", "shape": "C4-C5-C6-F7 147°; C5-C6-C8-N9 63°; C6-C8-N9-O10 55°", "energy_above_the_lowest_kcal_per_mol": 0.58}
{"conformer": "3", "shape": "C4-C5-C6-F7 150°; C5-C6-C8-N9 -48°; C6-C8-N9-O10 105°", "energy_above_the_lowest_kcal_per_mol": 2.11}

### CC(=O)OCNC(=O)CC=O

{"conformer": "1", "shape": "C1-C2-O4-C5 -180°; C2-O4-C5-N6 -68°; O4-C5-N6-C7 -92°; C5-N6-C7-O8 -5°; N6-C7-C9-C10 -127°", "energy_above_the_lowest_kcal_per_mol": 0.00}
{"conformer": "2", "shape": "C1-C2-O4-C5 178°; C2-O4-C5-N6 68°; O4-C5-N6-C7 92°; C5-N6-C7-O8 6°; N6-C7-C9-C10 -126°", "energy_above_the_lowest_kcal_per_mol": 0.07}
{"conformer": "3", "shape": "C1-C2-O4-C5 -174°; C2-O4-C5-N6 65°; O4-C5-N6-C7 77°; C5-N6-C7-O8 20°; N6-C7-C9-C10 79°; hydrogen bond N6-H···O3 2.30 Å", "energy_above_the_lowest_kcal_per_mol": 0.23}
{"conformer": "4", "shape": "C1-C2-O4-C5 178°; C2-O4-C5-N6 180°; O4-C5-N6-C7 85°; C5-N6-C7-O8 5°; N6-C7-C9-C10 25°; hydrogen bond N6-H···O11 1.96 Å", "energy_above_the_lowest_kcal_per_mol": 1.34}
{"conformer": "5", "shape": "C1-C2-O4-C5 -178°; C2-O4-C5-N6 179°; O4-C5-N6-C7 -87°; C5-N6-C7-O8 -3°; N6-C7-C9-C10 0°; hydrogen bond N6-H···O11 1.94 Å", "energy_above_the_lowest_kcal_per_mol": 1.40}

### ClCCCCCC1CC1

{"conformer": "1", "shape": "Cl1-C2-C3-C4 -66°; C2-C3-C4-C5 -177°; C3-C4-C5-C6 179°; C4-C5-C6-C7 -178°; C5-C6-C7-C8 -84°", "energy_above_the_lowest_kcal_per_mol": 0.00}
{"conformer": "2", "shape": "Cl1-C2-C3-C4 180°; C2-C3-C4-C5 180°; C3-C4-C5-C6 -180°; C4-C5-C6-C7 179°; C5-C6-C7-C8 155°", "energy_above_the_lowest_kcal_per_mol": 0.09}
{"conformer": "3", "shape": "Cl1-C2-C3-C4 61°; C2-C3-C4-C5 59°; C3-C4-C5-C6 175°; C4-C5-C6-C7 179°; C5-C6-C7-C8 154°", "energy_above_the_lowest_kcal_per_mol": 0.14}
{"conformer": "4", "shape": "Cl1-C2-C3-C4 -65°; C2-C3-C4-C5 -177°; C3-C4-C5-C6 179°; C4-C5-C6-C7 64°; C5-C6-C7-C8 -91°", "energy_above_the_lowest_kcal_per_mol": 0.39}

CURB glossary of terms – Spanish and English

Anti-policing Strategies in Campaigns for Community Care and Health

Abolition of Policing Timeline
Definition of Policing
Abolitionist Reforms to Policing
Oakland Power Projects 2018 Booklet
Stop Urban Shield Website
Stop Urban Shield Report
Care Not Cops
Care Not Cops_ timeline
Oakland Power Projects Website
CR Portland Campaign Updates
Scenarios to think about abolitionist practice


Abolish Jailing Chart
Abolish Jailing
8 Steps to a Jail Free San Francisco
No New SF Jail Coalition
Close Rikers
The Meaning and Impact of Package Restrictions in NY State Prisons Report
Delano II: Prison in the Fields video clip